== To do ==
Write out the line further on that has "0.0064 0.8643".

== Input ==
## Crystal structure (calculated, from a machine-learned potential, ±0.03 eV/atom)

### Li2Fe3Ti2O10
Space group P-1 (No. 2), 17 atoms in the conventional cell
Cell: a = 5.034 Å, b = 5.125 Å, c = 7.670 Å, α = 75.36 °, β = 75.81 °, γ = 75.85 °
Li ×2 at 0.5578 0.7930 0.3909
Ti ×2 at 0.0064 0.8643 0.6843
Fe ×1 at 0.5000 0.0000 0.0000
Fe ×2 at 0.9504 0.3093 0.8988
O ×2 at 0.2152 0.9476 0.8603
O ×2 at 0.7703 0.9423 0.5129
O ×2 at 0.7760 0.6840 0.9412
O ×2 at 0.3025 0.8119 0.2058
O ×2 at 0.1603 0.5127 0.6810
Volume 182.1 Å³ per formula unit, formation energy -2.248 eV/atom

== Result ==
Ti ×2 at 0.0064 0.8643 0.6843